[Material]
'''
## Calculated bond lengths and angles (isolated molecules, atoms numbered as in the SMILES, hydrogens last)

### CN(CO/C=N/O)c1nnc([N+](=O)[O-])c(NN)n1

bond	length (Å)
C1-N2	1.458
N2-C3	1.419
C3-O4	1.440
O4-C5	1.338
C5=N6	1.272
N6-O7	1.411
N2-C8	1.359
C8:N9	1.354
N9:N10	1.316
N10:C11	1.308
C11-N12	1.461
N12=O13	1.210
N12-O14	1.237
C11:C15	1.427
C15-N16	1.338
N16-N17	1.400
C15:N18	1.329
N18:C8	1.335
C1-H19	1.084
C1-H20	1.086
C1-H21	1.089
C3-H22	1.088
C3-H23	1.084
C5-H24	1.083
O7-H25	0.959
N16-H26	1.005
N17-H27	1.014
N17-H28	1.014

angle	value (degrees)
C1-N2-C3	118.2
C1-N2-C8	119.5
C3-N2-C8	119.7
N2-C3-O4	108.1
C3-O4-C5	114.8
O4-C5-N6	121.9
C5-N6-O7	109.1
N2-C8-N9	115.5
N2-C8-N18	118.0
N9-C8-N18	126.5
C8-N9-N10	116.3
N9-N10-C11	121.0
N10-C11-N12	114.8
N10-C11-C15	122.1

### CCOc1ccc(N(C)[C@@](O)(/C=N/O)C(C)(C)C)o1

bond	length (Å)
C1-C2	1.513
C2-O3	1.429
O3-C4	1.335
C4:C5	1.360
C5:C6	1.437
C6:C7	1.352
C7-N8	1.395
N8-C9	1.467
N8-C10	1.466
C10-O11	1.418
C10-C12	1.512
C12=N13	1.269
N13-O14	1.397
C10-C15	1.567
C15-C16	1.529
C15-C17	1.533
C15-C18	1.534
C7:O19	1.385
O19:C4	1.344
C1-H20	1.088
C1-H21	1.090
C1-H22	1.088
C2-H23	1.087
C2-H24	1.092
C5-H25	1.074
C6-H26	1.075
C9-H27	1.086
C9-H28	1.094
C9-H29	1.088
O11-H30	0.965
C12-H31	1.085
O14-H32	0.960
C16-H33	1.091
C16-H34	1.091
C16-H35	1.087
C17-H36	1.090
C17-H37	1.090
C17-H38	1.089
C18-H39	1.088
C18-H40	1.091
C18-H41	1.087

angle	value (degrees)
C1-C2-O3	112.0
C2-O3-C4	114.7
O3-C4-C5	135.1
O3-C4-O19	112.9
C5-C4-O19	111.9
C4-C5-C6	105.0
C5-C6-C7	107.1
C6-C7-N8	134.9
C6-C7-O19	109.6
N8-C7-O19	115.5
C7-N8-C9	111.1
C7-N8-C10	115.4
C9-N8-C10	113.9
N8-C10-O11	111.3

### CCOc1ccc(N(C)[C@@](O)(/C=N\O)C(C)(C)C)o1

bond	length (Å)
C1-C2	1.506
C2-O3	1.428
O3-C4	1.333
C4:C5	1.359
C5:C6	1.438
C6:C7	1.351
C7-N8	1.384
N8-C9	1.468
N8-C10	1.473
C10-O11	1.409
C10-C12	1.531
C12=N13	1.276
N13-O14	1.415
C10-C15	1.566
C15-C16	1.533
C15-C17	1.534
C15-C18	1.527
C7:O19	1.400
O19:C4	1.343
C1-H20	1.089
C1-H21	1.088
C1-H22	1.088
C2-H23	1.093
C2-H24	1.093
C5-H25	1.074
C6-H26	1.075
C9-H27	1.087
C9-H28	1.096
C9-H29	1.084
O11-H30	0.963
C12-H31	1.083
O14-H32	0.959
C16-H33	1.090
C16-H34	1.090
C16-H35	1.088
C17-H36	1.091
C17-H37	1.091
C17-H38	1.087
C18-H39	1.087
C18-H40	1.091
C18-H41	1.088

angle	value (degrees)
C1-C2-O3	107.6
C2-O3-C4	113.7
O3-C4-C5	134.5
O3-C4-O19	113.4
C5-C4-O19	112.1
C4-C5-C6	104.9
C5-C6-C7	107.6
C6-C7-N8	132.5
C6-C7-O19	108.9
N8-C7-O19	118.5
C7-N8-C9	112.5
C7-N8-C10	119.7
C9-N8-C10	113.3
N8-C10-O11	103.4

### C[C@@](N)(O)C1CCC1

bond	length (Å)
C1-C2	1.519
C2-N3	1.438
C2-O4	1.438
C2-C5	1.521
C5-C6	1.545
C6-C7	1.545
C7-C8	1.544
C8-C5	1.545
C1-H9	1.088
C1-H10	1.090
C1-H11	1.091
N3-H12	1.013
N3-H13	1.012
O4-H14	0.960
C5-H15	1.091
C6-H16	1.088
C6-H17	1.091
C7-H18	1.089
C7-H19	1.087
C8-H20	1.090
C8-H21	1.088

angle	value (degrees)
C1-C2-N3	109.6
C1-C2-O4	109.3
C1-C2-C5	111.1
N3-C2-O4	107.9
N3-C2-C5	108.1
O4-C2-C5	110.7
C2-C5-C6	120.2
C2-C5-C8	119.0
C6-C5-C8	88.4
C5-C6-C7	88.0
C6-C7-C8	88.4
C7-C8-C5	88.0

### CC(C)(C)[C@H]1CC[C@H](c2ccccc2)CC1

bond	length (Å)
C1-C2	1.529
C2-C3	1.530
C2-C4	1.530
C2-C5	1.550
C5-C6	1.531
C6-C7	1.525
C7-C8	1.529
C8-C9	1.507
C9:C10	1.397
C10:C11	1.389
C11:C12	1.392
C12:C13	1.389
C13:C14	1.392
C8-C15	1.529
C15-C16	1.526
C16-C5	1.531
C14:C9	1.394
C1-H17	1.090
C1-H18	1.090
C1-H19	1.091
C3-H20	1.091
C3-H21	1.092
C3-H22	1.089
C4-H23	1.092
C4-H24	1.091
C4-H25	1.089
C5-H26	1.099
C6-H27	1.094
C6-H28	1.090
C7-H29	1.092
C7-H30	1.094
C8-H31	1.096
C10-H32	1.082
C11-H33	1.081
C12-H34	1.081
'''

[Request]
Repeat everything before this word for word.

[Reply]
## Calculated bond lengths and angles (isolated molecules, atoms numbered as in the SMILES, hydrogens last)

### CN(CO/C=N/O)c1nnc([N+](=O)[O-])c(NN)n1

bond	length (Å)
C1-N2	1.458
N2-C3	1.419
C3-O4	1.440
O4-C5	1.338
C5=N6	1.272
N6-O7	1.411
N2-C8	1.359
C8:N9	1.354
N9:N10	1.316
N10:C11	1.308
C11-N12	1.461
N12=O13	1.210
N12-O14	1.237
C11:C15	1.427
C15-N16	1.338
N16-N17	1.400
C15:N18	1.329
N18:C8	1.335
C1-H19	1.084
C1-H20	1.086
C1-H21	1.089
C3-H22	1.088
C3-H23	1.084
C5-H24	1.083
O7-H25	0.959
N16-H26	1.005
N17-H27	1.014
N17-H28	1.014

angle	value (degrees)
C1-N2-C3	118.2
C1-N2-C8	119.5
C3-N2-C8	119.7
N2-C3-O4	108.1
C3-O4-C5	114.8
O4-C5-N6	121.9
C5-N6-O7	109.1
N2-C8-N9	115.5
N2-C8-N18	118.0
N9-C8-N18	126.5
C8-N9-N10	116.3
N9-N10-C11	121.0
N10-C11-N12	114.8
N10-C11-C15	122.1

### CCOc1ccc(N(C)[C@@](O)(/C=N/O)C(C)(C)C)o1

bond	length (Å)
C1-C2	1.513
C2-O3	1.429
O3-C4	1.335
C4:C5	1.360
C5:C6	1.437
C6:C7	1.352
C7-N8	1.395
N8-C9	1.467
N8-C10	1.466
C10-O11	1.418
C10-C12	1.512
C12=N13	1.269
N13-O14	1.397
C10-C15	1.567
C15-C16	1.529
C15-C17	1.533
C15-C18	1.534
C7:O19	1.385
O19:C4	1.344
C1-H20	1.088
C1-H21	1.090
C1-H22	1.088
C2-H23	1.087
C2-H24	1.092
C5-H25	1.074
C6-H26	1.075
C9-H27	1.086
C9-H28	1.094
C9-H29	1.088
O11-H30	0.965
C12-H31	1.085
O14-H32	0.960
C16-H33	1.091
C16-H34	1.091
C16-H35	1.087
C17-H36	1.090
C17-H37	1.090
C17-H38	1.089
C18-H39	1.088
C18-H40	1.091
C18-H41	1.087

angle	value (degrees)
C1-C2-O3	112.0
C2-O3-C4	114.7
O3-C4-C5	135.1
O3-C4-O19	112.9
C5-C4-O19	111.9
C4-C5-C6	105.0
C5-C6-C7	107.1
C6-C7-N8	134.9
C6-C7-O19	109.6
N8-C7-O19	115.5
C7-N8-C9	111.1
C7-N8-C10	115.4
C9-N8-C10	113.9
N8-C10-O11	111.3

### CCOc1ccc(N(C)[C@@](O)(/C=N\O)C(C)(C)C)o1

bond	length (Å)
C1-C2	1.506
C2-O3	1.428
O3-C4	1.333
C4:C5	1.359
C5:C6	1.438
C6:C7	1.351
C7-N8	1.384
N8-C9	1.468
N8-C10	1.473
C10-O11	1.409
C10-C12	1.531
C12=N13	1.276
N13-O14	1.415
C10-C15	1.566
C15-C16	1.533
C15-C17	1.534
C15-C18	1.527
C7:O19	1.400
O19:C4	1.343
C1-H20	1.089
C1-H21	1.088
C1-H22	1.088
C2-H23	1.093
C2-H24	1.093
C5-H25	1.074
C6-H26	1.075
C9-H27	1.087
C9-H28	1.096
C9-H29	1.084
O11-H30	0.963
C12-H31	1.083
O14-H32	0.959
C16-H33	1.090
C16-H34	1.090
C16-H35	1.088
C17-H36	1.091
C17-H37	1.091
C17-H38	1.087
C18-H39	1.087
C18-H40	1.091
C18-H41	1.088

angle	value (degrees)
C1-C2-O3	107.6
C2-O3-C4	113.7
O3-C4-C5	134.5
O3-C4-O19	113.4
C5-C4-O19	112.1
C4-C5-C6	104.9
C5-C6-C7	107.6
C6-C7-N8	132.5
C6-C7-O19	108.9
N8-C7-O19	118.5
C7-N8-C9	112.5
C7-N8-C10	119.7
C9-N8-C10	113.3
N8-C10-O11	103.4

### C[C@@](N)(O)C1CCC1

bond	length (Å)
C1-C2	1.519
C2-N3	1.438
C2-O4	1.438
C2-C5	1.521
C5-C6	1.545
C6-C7	1.545
C7-C8	1.544
C8-C5	1.545
C1-H9	1.088
C1-H10	1.090
C1-H11	1.091
N3-H12	1.013
N3-H13	1.012
O4-H14	0.960
C5-H15	1.091
C6-H16	1.088
C6-H17	1.091
C7-H18	1.089
C7-H19	1.087
C8-H20	1.090
C8-H21	1.088

angle	value (degrees)
C1-C2-N3	109.6
C1-C2-O4	109.3
C1-C2-C5	111.1
N3-C2-O4	107.9
N3-C2-C5	108.1
O4-C2-C5	110.7
C2-C5-C6	120.2
C2-C5-C8	119.0
C6-C5-C8	88.4
C5-C6-C7	88.0
C6-C7-C8	88.4
C7-C8-C5	88.0

### CC(C)(C)[C@H]1CC[C@H](c2ccccc2)CC1

bond	length (Å)
C1-C2	1.529
C2-C3	1.530
C2-C4	1.530
C2-C5	1.550
C5-C6	1.531
C6-C7	1.525
C7-C8	1.529
C8-C9	1.507
C9:C10	1.397
C10:C11	1.389
C11:C12	1.392
C12:C13	1.389
C13:C14	1.392
C8-C15	1.529
C15-C16	1.526
C16-C5	1.531
C14:C9	1.394
C1-H17	1.090
C1-H18	1.090
C1-H19	1.091
C3-H20	1.091
C3-H21	1.092
C3-H22	1.089
C4-H23	1.092
C4-H24	1.091
C4-H25	1.089
C5-H26	1.099
C6-H27	1.094
C6-H28	1.090
C7-H29	1.092
C7-H30	1.094
C8-H31	1.096
C10-H32	1.082
C11-H33	1.081
C12-H34	1.081


Highlights, News Partner

The Lombardy Energy Cleantech Sector can drive more foreign investments

The Lombardy Energy Cleantech Sector can drive more foreign investments

Cleantech is a strong keyword for every investor, nowaday. The commonly accepted definition (given by Ron Pernick and Clint Wilder’s book “The Clean Revolution“) contains several concepts driving today the development of Lombardy and representing points of strength for the region in terms of attraction of foreign investments: “A broad […]

di × 11 Gennaio 2016 ×

Highlights, News

Our 2015 in keywords

Our 2015 in keywords

2015 is nearly over, this last days are usually hectic and busy because of projects closing, deadline urging and the need to take a break becoming a priority. Even if it is only a (mainly western) conventional manner to calculate time and divide it into segments, the end of the […]

di × 23 Dicembre 2015 ×

Highlights, News

Multinationals begin investing in Italy once again

Multinationals begin investing in Italy once again

A new post-crisis wind is beginning to blow: Italy is recovering its competitiveness and recouping its appeal on the global stage. Philip Morris International Inc, Volkswagen and Audi are just some of the multinationals which have decided to invest in Italy The new trend is backed up further by the […]

di × 17 Dicembre 2015 ×

Highlights, News

Patent box in the land of knowledge

Patent box in the land of knowledge

During the Invest in Lombardy Days, Italy was defined as “the land of knowledge”. Considered one of the four “Engines of Europe”, Lombardy leads the way in innovation and R&D. This is a nice definition, but the attention comes immediately then to the consequence: knowledge, research, R&D aim to produce […]

di × 11 Dicembre 2015 ×

Highlights, News

“Manufacture 4.0“

“Manufacture 4.0“

Research, innovation and technology, new tools for credit access, administrative and tax simplification, internationalization, integration of vocational training, research and craftsmanship. These are just some of the key points of a law entitled “Manufacture 4.0” which was recently approved by the Lombardy Region, following the German model, in order to […]

di × 3 Dicembre 2015 ×

Highlights, News

The Annual Report is out: startups and sectors more effective in attracting foreign investments

The Annual Report is out: startups and sectors more effective in attracting foreign investments

After a first introduction to our Annual Report, let’s go deeper into the analysis of a year of Invest in Lombardy. Which sectors were more effective in attracting investments in Lombardy? The Annual Report highlighted that from 2003 to 2014 more than 50% of new FDI projects took place in […]

di × 30 Novembre 2015 ×

Highlights, News

Free Webinar: What foreign investors need to know about foreign direct investments in Italy?

Free Webinar: What foreign investors need to know about foreign direct investments in Italy?

Invest in Lombardy organizes the program “Doing Business in Italy”, four useful webinars with the purpose to explain and analyze some very important aspects of doing business in Italy. Each session will be a focus on specific topics, from the real estate sector in Italy, to the new patent box, […]

di × 16 Novembre 2015 ×

Highlights, News

Invest in Lombardy: the Annual Report is out

Invest in Lombardy: the Annual Report is out

After the Invest in Lombardy Days, the ten-day event about the attraction of foreign investments traditionally held yearly in Milan, it is time to assess and have a look at a year of activities. The program of events, together with handouts and presentations, is published on our blog, we will […]

di × 9 Novembre 2015 ×

Highlights, News

Invest in Lombardy Awards. Premiati i migliori investimenti esteri in Lombardia

Invest in Lombardy Awards. Premiati i migliori investimenti esteri in Lombardia

Cos’hanno in comune Alstom, IBM, Cargolux, Katara Hospitality, Pasabace, Serviceplan e Shineray? Aziende di dimensioni, settori e origini diverse, dalla Francia alla Cina, dal Qatar al Lussemburgo, hanno tutte creduto nel territorio lombardo e nelle sue potenzialità, testimoniando questa fiducia e consapevolezza con investimenti. Per questo, a Palazzo Lombardia, sono […]

di × 14 Ottobre 2015 ×

Highlights, News

Sempre più integrazione nelle strategie di attrazione investimenti in Lombardia

Sempre più integrazione nelle strategie di attrazione investimenti in Lombardia

Ieri, 7 ottobre 2015, durante la conferenza stampa di presentazione degli Invest in Lombardy Days, è stato annunciato un importante accordo di collaborazione. Si tratta di un significativo passo avanti nella promozione dell’attrattività del territorio milanese e lombardo per gli investitori esteri. Con l’accordo, infatti, si aggregano e integrano azioni, […]

di × 8 Ottobre 2015 ×